I stare into her eyes and wish I had more answers for her, whilst also wrestling with my base desire to distract her from further questions by sinking inside her. “It seems you are able to channel the powers of the vampires you bond with. That is why you could hear the boys’ thoughts even before your powers were unlocked. Whether that is temporary or permanent has yet to be seen.”
“Is that normal?”
I drag the pad of my thumb over her lips. “No, but then nothing about you is normal, Ophelia. You are extraordinary in every possible way.”
She smiles, and the simple act has my cock twitching with the desire to take her right now. “And dragons live in the netherworld? Where is that? Is it like hell?”
“Not exactly. The hell humans are taught about does not exist. Nor does heaven.”
She blinks. “Oh. So do we all go to the netherworld when we die? Is your family there? Can Elpis get a message to them for you?”
I screw my eyes closed as pain lances through my chest, and she places her soft hand on my cheek. “I’m sorry.”
I dust my lips over her cheek. “You have no reason to apologize, agápi mou.”
She curls her body into mine.
“No matter what kind of being they are, when pure souls like those of my wife and daughters die, their energy rejoins the universe, and they live for eternity in the cosmos. But when the damned die, they go to the netherworld. A place of darkness and despair where memories die and only the cruelest thrive. It is the twisted joke played on vampires and elementai that they can never be together in the afterlife because one is eternally damned and the other is inherently pure.”
[a table of results, not part of this text]
<<<
Crystal structures (computed, machine-learned potential, ±5 kJ/mol per atom)

CaMo5O8
Space group P2_1/c (No. 14), 56 atoms in the conventional cell
Cell: a = 7.536 Å, b = 9.015 Å, c = 9.976 Å, β = 110.14 °
Ca ×4 at 0.2655 0.5042 0.5237
Mo ×4 at 0.3844 0.6153 0.1829
Mo ×4 at 0.1881 0.1340 0.6985
Mo ×4 at 0.1798 0.6258 0.8883
Mo ×4 at 0.6127 0.6160 0.9844
Mo ×4 at 0.0033 0.8762 0.5864
O ×4 at 0.3866 0.5026 0.8338
O ×4 at 0.6105 0.7325 0.3325
O ×4 at 0.2078 0.7473 0.7197
O ×4 at 0.8017 0.7451 0.6175
O ×4 at 0.4015 0.7522 0.5221
O ×4 at 0.9873 0.4987 0.7376
O ×4 at 0.3985 0.0091 0.8419
O ×4 at 0.0099 0.7208 0.4379
Volume 159.1 Å³ per formula unit, formation energy -2829 kJ/mol

VNi3
Space group I4/mmm (No. 139), 8 atoms in the conventional cell
Cell: a = 3.514 Å, c = 7.182 Å
V ×2 at 0.5000 0.5000 0.5000
Ni ×4 at 0.5000 0.0000 0.7500
Ni ×2 at 0.0000 0.0000 0.5000
Volume 44.4 Å³ per formula unit, formation energy -89 kJ/mol

Coordination of Mo by Cl alone, 47 crystal sites

| neighbours | share |
| --- | --- |
| 6 | 91% |
| 5 | 9% |

Lowest-energy products of mixtures of solids, 0 K

3 MoCl4 + Tc = 3 MoCl3 + TcCl3
Formation energies (kcal/mol): MoCl4 -110.6; Tc 0.0; MoCl3 -99.2; TcCl3 -74.3.
ΔE = 3×(-99.2) + 1×(-74.3) − 3×(-110.6) − 1×(0.0) ≈ -40 ± 7 kcal/mol

RuBr3 + TlBr3: no products of lower energy found

MoCl4 + CdCl2: no products of lower energy found

HgSe + ThSe2: no products of lower energy found

HoCl3 + PbCl2: no products of lower energy found

AgBr + ScBr3: no products of lower energy found

Crystal structures (±3 kJ/mol per atom)

### MoS2Cl3
Space group P2_1/c (No. 14), 24 atoms in the conventional cell
Cell: a = 6.130 Å, b = 7.187 Å, c = 13.187 Å, β = 116.05 °
Mo ×4 at 0.7965 0.0983 0.9936
S ×4 at 0.1921 0.2309 0.0514
S ×4 at 0.8284 0.5562 0.3367
Cl ×4 at 0.7276 0.1599 0.3526
Cl ×4 at 0.3455 0.4229 0.3786
Cl ×4 at 0.7318 0.1468 0.5922
Volume 130.5 Å³ per formula unit, formation energy -457 kJ/mol

---

### Cs2CoHgF6
Space group Fm-3m (No. 225), 40 atoms in the conventional cell
Cell: a = 8.715 Å
Cs ×8 at 0.7500 0.7500 0.7500
Co ×4 at 0.0000 0.5000 0.5000
Hg ×4 at 0.0000 0.5000 0.0000
F ×24 at 0.7366 0.5000 0.0000
Volume 165.5 Å³ per formula unit, formation energy -2324 kJ/mol
Same arrangement of atoms: K2NaTaCl6, Rb2CuMoCl6, Sr2GaVO6, Cs2AgInBr6

---

### Cs2NaTaF6
Space group Immm (No. 71), 20 atoms in the conventional cell
Cell: a = 6.110 Å, b = 6.418 Å, c = 8.767 Å
Cs ×4 at 0.0000 0.0000 0.2446
Na ×2 at 0.0000 0.5000 0.0000
Ta ×2 at 0.5000 0.0000 0.0000
F ×8 at 0.2762 0.2477 0.0000
F ×4 at 0.5000 0.0000 0.7651
Volume 171.9 Å³ per formula unit, formation energy -2847 kJ/mol

Lowest-energy products of mixtures of solids, 0 K

MoCl4 + BeCl2: no products of lower energy found
Sb2Te3 + MgTe: no products of lower energy found
Np2Se5 + 2 Pb → Np2Se3 + 2 PbSe   -115 ± 30 kJ/mol
3 GeO2 + 4 Ce → 3 Ge + 2 Ce2O3   -1880 ± 20 kJ/mol
3 SnSe + 2 Dy → 3 Sn + Dy2Se3   -760 ± 30 kJ/mol
2 Tc2O7 + 7 W → 4 Tc + 7 WO2   -2034 ± 50 kJ/mol

Crystal structures (±0.7 kcal/mol per atom)

MoN3Cl6
Space group P4_2/m (No. 84), 20 atoms in the conventional cell
Cell: a = 8.539 Å, c = 6.794 Å
Mo ×2 at 0.5000 0.0000 0.5000; neighbours 6 Cl at 2.28 Å
N ×2 at 0.5000 0.5000 0.5000
N ×4 at 0.0978 0.7465 0.5000
Cl ×4 at 0.7529 0.9124 0.5000; neighbours 1 Mo at 2.29 Å
Cl ×8 at 0.4379 0.8211 0.2626; neighbours 1 Mo at 2.28 Å
Volume 247.7 Å³ per formula unit, formation energy 219 kcal/mol

---

Mo2NCl7
Space group P-1 (No. 2), 40 atoms in the conventional cell
>>>
Her nose scrunches up, and she tilts her head. “But why are vampires eternally damned?”
“It is our nature.”
“But it doesn’t have to be. I mean, you’re good. I know you must have done bad things, but that doesn’t mean you’re not a good person.”
That she surely believes that is concerning, yet it also pleases me more than I would care to admit to see myself through her eyes. “Make no mistake, little one, I am as far from good a man as you will ever meet.”
She places her hand over my heart, and it thumps against her palm. “I think you’re one of the best men I’ve ever known.”
I rest my hand over hers. “I will always be a good man for you, agápi mou, but any kind of goodness in my heart begins and ends with you. I would sacrifice every soul in this world to protect you and not give it a second thought. Every. Single. One.”
Her eyes glisten with unshed tears, and her fingers twitch against my skin. “I hope you never have to sacrifice a single soul for me, sir.”
“As do I.” But I surely shall and will. I do not voice that last part. There will be time enough to contemplate the sacrifices wewill all certainly have to make, and that time is not now. Not when she is warm and soft in my arms.
“What about Lucian?”
Another piece of my heart is ripped away. “He is not in the netherworld.”
Her eyes grow wide. “So he’s alive?”
Pasted in at this point: calculated results
____________
## Crystal structures (computed, ±3 kJ/mol per atom)

MgZn4V2O8
Space group Imm2 (No. 44), 30 atoms in the conventional cell
Cell: a = 5.915 Å, b = 6.016 Å, c = 9.013 Å
Mg ×2 at 0.0000 0.0000 0.2412; neighbours 4 O at 1.91–1.99 Å
V ×4 at 0.5000 0.7585 0.1408; neighbours 6 O at 1.98–2.11 Å
Zn ×2 at 0.5000 0.5000 0.4525; neighbours 4 O at 1.89–2.13 Å
Zn ×2 at 0.0000 0.5000 0.2974; neighbours 4 O at 1.97–2.03 Å
Zn ×4 at 0.7176 0.0000 0.4470; neighbours 5 O at 1.93–2.15 Å
O ×4 at 0.0000 0.2173 0.4083; neighbours 3 Zn at 1.97–2.15 Å, 1 Mg at 1.99 Å, 1 V at 2.11 Å
O ×4 at 0.2702 0.5000 0.1584; neighbours 2 Zn at 1.93–2.03 Å, 2 V at 2.07 Å
O ×4 at 0.2601 0.0000 0.1153; neighbours 1 Mg at 1.91 Å, 2 V at 2.04 Å, 1 Zn at 2.13 Å
O ×4 at 0.5000 0.2186 0.3597; neighbours 3 Zn at 1.89–2.00 Å, 1 V at 1.98 Å
Volume 160.4 Å³ per formula unit, formation energy −2993 kJ/mol

Li2CoMnO4
Space group P-1 (No. 2), 16 atoms in the conventional cell
Cell: a = 2.892 Å, b = 4.967 Å, c = 9.841 Å, α = 99.86 °, β = 92.58 °, γ = 103.50 °
Li ×2 at 0.4952 0.4934 0.7498; neighbours 6 O at 2.00–2.38 Å
Li ×1 at 0.0000 0.5000 0.0000; neighbours 6 O at 2.06–2.11 Å
Li ×1 at 0.0000 0.5000 0.5000; neighbours 6 O at 2.06–2.25 Å
Mn ×2 at 0.2677 0.0057 0.8717; neighbours 6 O at 1.90–2.20 Å
Co ×2 at 0.7703 0.0059 0.6225; neighbours 6 O at 1.90–1.96 Å
O ×2 at 0.1874 0.7892 0.6838; neighbours 2 Co at 1.93–1.96 Å, 1 Mn at 1.95 Å, 3 Li at 2.06–2.38 Å
O ×2 at 0.6106 0.7664 0.9421; neighbours 3 Mn at 1.91–2.20 Å, 3 Li at 2.06–2.11 Å
O ×2 at 0.0844 0.7598 0.1966; neighbours 2 Mn at 1.90–2.16 Å, 1 Co at 1.92 Å, 3 Li at 2.00–2.10 Å
O ×2 at 0.6525 0.7858 0.4407; neighbours 3 Co at 1.90–1.94 Å, 3 Li at 2.06–2.25 Å
Volume 67.5 Å³ per formula unit, formation energy −1513 kJ/mol

* * *

## Crystal structures (±1.2 kcal/mol per atom)

Li2CeGe
Space group P6_3/mmc (No. 194), 8 atoms in the conventional cell
Cell: a = 4.750 Å, c = 7.440 Å
Li ×4; neighbours 4 Li at 2.12–3.17 Å, 4 Ge at 2.66–2.94 Å, 6 Ce at 2.86–4.01 Å
Ce ×2; neighbours 12 Li at 2.86–4.01 Å, 6 Ge at 3.31 Å, 8 Ce at 3.72–4.75 Å
Ge ×2; neighbours 8 Li at 2.66–2.94 Å, 6 Ce at 3.31 Å
Volume 72.7 Å³ per formula unit, formation energy -32 kcal/mol

---

Hf4PdAg
Space group P4/mmm (No. 123), 6 atoms in the conventional cell
Cell: a = 3.226 Å, c = 11.350 Å
Hf ×2; neighbours 4 Ag at 2.98 Å, 9 Hf at 3.05–3.84 Å, 1 Pd at 3.75 Å
Hf ×2; neighbours 4 Pd at 2.86 Å, 9 Hf at 3.05–3.46 Å, 1 Ag at 3.95 Å
Ag ×1; neighbours 10 Hf at 2.98–3.95 Å, 4 Ag at 3.23 Å
Pd ×1; neighbours 10 Hf at 2.86–3.75 Å, 4 Pd at 3.23 Å
Volume 118.1 Å³ per formula unit, formation energy -45 kcal/mol
____________
The text goes on here.
Alive and avoiding me. “It would seem so.”
“But how?” She shakes her head. “Can’t you feel him through your bond? Don’t you know where he is?”
“I cannot, Ophelia, and before you ask, I do not know why that is, nor do I wish to discuss it any further right now.”
She presses her lips together, and I am thankful she respects my wishes by suppressing her curiosity. Instead, she asks a question almost as heartbreaking to me. “So if you’re eternally damned and I’m inherently good, that means we don’t get to have eternity together?”
If she tears another slice from my heart today, there will be nothing left of it. “No, but we can still have a lifetime. As long of one as we can survive.”
Tears well in her eyes. “That’s so heartbreaking.”
I nod. “I know. And that is why we try to live forever. And why to bond with an elementai is such a profound decision for any vampire to make.”
“So biting me was a huge deal for you?”
I bark out a harsh laugh. “Ophelia, there are no words to accurately explain the enormity of my decision to bond with you.” Sorrow clouds her features, and I cup her chin in my hand. “But know that I was aware of the inevitability of our union from the moment I first saw you in my basement. And it took every ounce of strength I had to resist you for as long as I did.”